Vishaka Natchathiram Palangal 2023 for Thula Rasi and Viruchigam Rasi born people. These predictions are based on Tamil astrology. As per Vishaka natchathiram palan, Vishaka Nakshatra pada 1 born Tula Rasi people will need to be careful while using a vehicle and on travel. Vishakha Nakshatra padam 2 Tula Rashi born people will face job loss or trouble in the career. Vishakha Nakshatra pada 3 Tula Rashi born might face relationship issues. Vishakha nakshatra padam 4 Viruchigam Rashi born people might face money-related issues. Good months are February, March, June, July, August and October 2023. January, April, and December 2023 are bad months. May and November 2023 will be a stagnant period with no progress.
Some people will feel they are not getting enough opportunity in the current profession and might opt for a better one or take up studies. Some will get promotion and transfers to their desired spot. There will a sudden problem in the career which you might have expected. If you feel something is going to be wrong in career, then you need to start working at the earliest to face the situation.
Those looking for new job will make a mess of things due to fear or overconfidence. You need to keep your calm and composure this year. Believe in your hard work and not on luck and other things.
Business people will get the opportunity to lead a good team and achieve goals. There will be minor skirmishes at the workplace which might destroy peace. Some will get the opportunity to settle in your hometown and start a new business.
There will be no major worries in the financial front. Some of you will get the opportunity to invest and move into a new home. An unrecoverable debt will be recovered by this year-end. Some of you will get ancestral wealth. Chances of theft or loss of wealth due to negligence is a possibility. There will be gains from property deals.
After some initial delays, children will get the opportunity to study for good professional courses. Students will do good in competitive exams. You will play the role of mediator in family issues. Some of you will need to show flexibility to have a peaceful and incident-free family life.
Some of you might face machine or vehicle-related injuries. Chances of accidents are high in this year. There will be trouble related to stomach or leg.
[calculated results, not part of this article]
<<<
## Crystal structures of Li2SnH10O8 (computed, from a machine-learned potential, ±3 kcal/mol)

A) P2_1/c, 165.4 Å³ per formula unit, relative energy 0.0 kcal/mol; a = 6.061 Å, b = 10.361 Å, c = 5.972 Å, β = 118.1 °
   Li: 4 O at 1.93–2.01 Å
   Sn: 6 O at 2.05 Å
   H: 1 O at 0.97–0.99 Å
   O: 1 to 2 H at 0.97–0.99 Å, 1 Li at 1.93–2.01 Å, 0 to 1 Sn at 2.05 Å
B) P2_1/c, 170.7 Å³ per formula unit, relative energy 1.5 kcal/mol; a = 4.931 Å, b = 6.927 Å, c = 10.495 Å, β = 107.8 °
   Li: 4 O at 1.92–1.96 Å
   Sn: 6 O at 2.04–2.08 Å
   H: 1 O at 0.96–0.99 Å
   O: 1 to 2 H at 0.96–0.99 Å, 1 Li at 1.92–1.96 Å, 0 to 1 Sn at 2.04–2.08 Å

* * *

## Crystal structures of LiSnHPO5 (±6 kJ/mol)

1) P-1, 105.8 Å³ per formula unit, relative energy 0.0 kJ/mol
   Li: 5 O at 1.94–2.30 Å
   Sn: 6 O at 2.02–2.52 Å
   P: 4 O at 1.51–1.57 Å
   H: 1 O at 0.99 Å
   O: 0 to 1 H at 0.99 Å, 0 to 2 Li at 1.94–2.30 Å, 1 to 2 Sn at 2.02–2.52 Å, 0 to 1 P at 1.51–1.57 Å
2) P1, 136.2 Å³ per formula unit, relative energy 716.1 kJ/mol
   Li: 4 O at 1.87–2.30 Å
   Sn: 4 to 6 O at 1.96–2.90 Å
   P: 1 H at 1.39–1.41 Å, 2 to 3 O at 1.49–1.63 Å
   H: 1 P at 1.39–1.41 Å
   O: 0 to 1 O at 1.32 Å, 0 to 2 Li at 1.87–2.30 Å, 0 to 2 Sn at 1.96–2.90 Å, 0 to 2 P at 1.49–1.63 Å

* * *

## Crystal structures of K2Sn2O3 (±5 kJ/mol)

A) I2_13, 141.8 Å³ per formula unit, relative energy 0.0 kJ/mol; a = 8.278 Å
   K (0.991, 0.491, 0.009): 6 O at 2.82–2.94 Å
   Sn (0.754, 0.746, 0.254): 3 O at 2.05 Å
   O (0.000, 0.750, 0.230): 2 Sn at 2.05 Å, 4 K at 2.82–2.94 Å
B) R-3m, 144.7 Å³ per formula unit, relative energy 6.1 kJ/mol; a = 5.973 Å, c = 14.048 Å
   K (0.333, 0.667, 0.167): 6 O at 2.99 Å
   K (0.333, 0.667, 0.667): 6 O at 2.91 Å
   Sn (0.333, 0.667, 0.909): 3 O at 2.03 Å
   O (0.833, 0.167, 0.167): 2 Sn at 2.03 Å, 4 K at 2.91–2.99 Å

* * *

## Crystal structures of KMnSn3O8 (±7 meV/atom)

1) P1, 168.3 Å³ per formula unit, relative energy 0 meV/atom; a = 3.172 Å, b = 7.360 Å, c = 7.479 Å, α = 87.6 °, β = 79.7 °, γ = 78.5 °
   K: 10 O at 2.84–3.42 Å
   Mn: 6 O at 1.90–2.33 Å
   Sn: 6 O at 1.96–2.12 Å
   O: 0 to 2 Mn at 1.90–2.33 Å, 1 to 3 Sn at 1.96–2.12 Å, 0 to 2 K at 2.84–3.42 Å

2) P1, 168.0 Å³ per formula unit, relative energy 0 meV/atom; a = 3.170 Å, b = 7.409 Å, c = 7.419 Å, α = 89.2 °, β = 79.6 °, γ = 78.6 °
   K: 11 O at 2.84–3.54 Å
   Mn: 6 O at 1.90–2.32 Å
   Sn: 6 O at 1.96–2.12 Å
   O: 0 to 2 Mn at 1.90–2.32 Å, 1 to 3 Sn at 1.96–2.12 Å, 0 to 2 K at 2.84–3.54 Å

3) Pc, 167.8 Å³ per formula unit, relative energy 3 meV/atom; a = 10.167 Å, b = 3.167 Å, c = 14.560 Å, β = 134.3 °
   K: 10 O at 2.84–3.42 Å
   Mn: 6 O at 1.91–2.30 Å
   Sn: 6 O at 1.96–2.12 Å
   O: 0 to 2 Mn at 1.91–2.30 Å, 1 to 3 Sn at 1.96–2.12 Å, 0 to 2 K at 2.84–3.42 Å

* * *

## Relaxed crystal structure (±0.03 eV/atom)

### KSn2F5
Space group P1 (No. 1), 144 atoms in the conventional cell
Cell: a = 7.124 Å, b = 7.149 Å, c = 58.328 Å, α = 90.61 °, β = 90.83 °, γ = 119.61 °
K: neighbours 6 to 10 F at 2.51–3.39 Å
Sn: neighbours 3 to 5 F at 1.93–2.82 Å
F: neighbours 1 to 3 Sn at 1.93–2.82 Å, 0 to 3 K at 2.51–3.39 Å
Volume 143.4 Å³ per formula unit, formation energy -2.532 eV/atom

* * *

## Crystal structures of K2SnN6 (±1.4 kcal/mol)

a) Cm, 176.7 Å³ per formula unit, energy above the lowest 68.6 kcal/mol; a = 11.039 Å, b = 5.278 Å, c = 7.602 Å, β = 127.1 °
   K: 9 N at 2.62–3.57 Å
   Sn: 5 N at 1.91–2.75 Å
   N: 0 to 2 N at 1.10–1.31 Å, 2 to 4 K at 2.62–3.57 Å, 0 to 2 Sn at 1.91–2.75 Å
>>>
(end of the data)
Those looking to get married in this year might face some initial hiccups. Some of you will find a good and ideal partner. Romance and love related matters will result in heartbreak.
Travels will give good results. You need to be extremely careful while traveling.